Keep only the lines further down with "Cmmm".

# Relaxed crystal structures (calculated, ±5 kJ/mol per atom)

### LiMg6La
Space group Pm (No. 6), 8 atoms in the conventional cell
Cell: a = 6.461 Å, b = 5.061 Å, c = 6.565 Å, β = 109.97 °
Li ×1; neighbours 8 Mg at 3.04–3.33 Å, 2 La at 3.33 Å
La ×1; neighbours 12 Mg at 3.23–3.93 Å, 2 Li at 3.33 Å, 2 La at 5.06 Å
Mg ×1; neighbours 6 Mg at 3.03–3.32 Å, 1 Li at 3.22 Å, 2 La at 3.38 Å
Mg ×1; neighbours 8 Mg at 3.11–3.34 Å, 1 Li at 3.13 Å, 2 La at 3.36 Å
Mg ×1; neighbours 2 Li at 3.23–3.33 Å, 8 Mg at 3.25–3.39 Å, 2 La at 3.64 Å
Mg ×1; neighbours 7 Mg at 3.08–3.39 Å, 2 La at 3.26–3.33 Å, 2 Li at 3.33 Å
Mg ×1; neighbours 2 Li at 3.04 Å, 8 Mg at 3.11–3.35 Å, 2 La at 3.63–3.93 Å
Mg ×1; neighbours 9 Mg at 3.03–3.34 Å, 2 La at 3.23–3.33 Å
Volume 201.8 Å³ per formula unit, formation energy -1 kJ/mol

### Tl4SiS4
Space group Cc (No. 9), 36 atoms in the conventional cell
Cell: a = 12.421 Å, b = 11.114 Å, c = 7.519 Å, β = 112.66 °
Tl ×4; neighbours 5 S at 2.91–3.36 Å
Tl ×4; neighbours 5 S at 2.95–3.41 Å
Tl ×4; neighbours 5 S at 2.96–3.62 Å
Tl ×4; neighbours 5 S at 2.89–3.58 Å
Si ×4; neighbours 4 S at 2.12–2.14 Å
S ×4; neighbours 1 Si at 2.12 Å, 5 Tl at 2.91–3.58 Å
S ×4; neighbours 1 Si at 2.14 Å, 4 Tl at 2.89–3.58 Å
S ×4; neighbours 1 Si at 2.12 Å, 5 Tl at 2.95–3.28 Å
S ×4; neighbours 1 Si at 2.12 Å, 6 Tl at 2.94–3.62 Å
Volume 239.5 Å³ per formula unit, formation energy -471 kJ/mol

-----

## Relaxed crystal structures (computed, from a machine-learned potential, ±1.2 kcal/mol per atom)

Ca2MgAg3
Space group P6_3/mmc (No. 194), 12 atoms in the conventional cell
Cell: a = 5.905 Å, c = 9.004 Å
Ca ×4 at 0.6667 0.3333 0.9399; neighbours 9 Ag at 3.26–3.41 Å, 4 Ca at 3.42–3.58 Å, 3 Mg at 3.45 Å
Mg ×2 at 0.0000 0.0000 0.0000; neighbours 6 Ag at 2.84 Å, 6 Ca at 3.45 Å
Ag ×6 at 0.1691 0.3383 0.7500; neighbours 2 Mg at 2.84 Å, 4 Ag at 2.91–3.00 Å, 6 Ca at 3.26–3.41 Å
Volume 135.9 Å³ per formula unit, formation energy -29 kcal/mol

---

AgCa2Mn2V3O12
Space group I4_1/acd (No. 142), 160 atoms in the conventional cell, origin choice 2
Cell: a = 12.509 Å, c = 12.606 Å
Ca ×16 at 0.8790 0.5000 0.7500; neighbours 8 O at 2.43–2.55 Å
Mn ×16 at 0.7500 0.2500 0.7500; neighbours 6 O at 2.12–2.16 Å
V ×16 at 0.7500 0.3785 0.0000; neighbours 4 O at 1.71–1.74 Å
V ×8 at 0.0000 0.7500 0.6250; neighbours 4 O at 1.72 Å
Ag ×8 at 0.0000 0.7500 0.3750; neighbours 8 O at 2.55–2.59 Å
O ×32 at 0.0593 0.6556 0.5445; neighbours 1 V at 1.72 Å, 1 Mn at 2.16 Å, 1 Ca at 2.47 Å, 1 Ag at 2.55 Å
O ×32 at 0.0420 0.5498 0.8424; neighbours 1 V at 1.71 Å, 1 Mn at 2.15 Å, 1 Ca at 2.43 Å, 1 Ag at 2.59 Å
O ×32 at 0.8427 0.4664 0.9463; neighbours 1 V at 1.74 Å, 1 Mn at 2.12 Å, 2 Ca at 2.44–2.55 Å
Volume 246.6 Å³ per formula unit, formation energy -1163 kcal/mol

-----

Relaxed crystal structures (computed, ±1.2 kcal/mol per atom)

Ni3Cu
Space group I4/mmm (No. 139), 8 atoms in the conventional cell
Cell: a = 3.517 Å, c = 7.022 Å
Cu ×2 at 0.0000 0.0000 0.0000; neighbours 12 Ni at 2.48 Å
Ni ×4 at 0.5000 0.0000 0.7500; neighbours 4 Cu at 2.48 Å, 8 Ni at 2.48 Å
Ni ×2 at 0.0000 0.0000 0.5000; neighbours 8 Ni at 2.48 Å, 4 Cu at 2.49 Å
Volume 43.4 Å³ per formula unit, formation energy 3 kcal/mol
Same arrangement of atoms: MoRe3, NaCa3, Rh3Ga, Mg3In

NiCu
Space group Cmmm (No. 65), 4 atoms in the conventional cell
Cell: a = 2.614 Å, b = 4.114 Å, c = 4.135 Å
Cu ×2 at 0.5000 0.0000 0.0000; neighbours 6 Cu at 2.44–2.61 Å, 8 Ni at 2.45–2.92 Å

Space group Cmmm (No. 65), 4 atoms in the conventional cell